Conversation Time: Dan the Electric Watch Man
Today we are delighted to interview a seasoned collector of early electric watches and other fascinating timepieces. When’s not fixing up these old classic timepieces he’s out skateboarding, hunting cool vintage clothes or refurbishing vintage scooters. We are delighted to introduce Dan Cushman, a serious electric watch collector, and talk about what makes him tick!
Dan, please tell us a little about yourself.
Well, I grew up in Colorado here in the U.S., in a fairly small town just outside of Denver. Pretty early on in life I developed an affinity for the outdoors and really got into skateboarding and snowboarding. I Went to college in Denver where I received my B.S. in Industrial Design. Right after that, a girl I had been friends with since middle school had moved to San Diego and we started dating. Next thing I knew, I had moved out to Southern California to be with her. It just so happens that SoCal is where a majority of action sports companies call home, so with a little luck, I ended up with my dream job at Vans doing product development. I’m still there, and that middle school crush is now my wife.

When did you first develop an interest in watches?
I’ve always had some sort of interest since I was a little kid. I used to make my dad buy me the $10 Casio watches that they would sell at the grocery store as often as I could. Then when I started skateboarding in the late 90’s, there were a lot of weird trends popping up in my small town, and one of them was having a pocket watch! So of course I had to follow suit and buy one and actualy, I still have it. It’s a cheap Remington quartz piece with skateboard company stickers still on it. Luckily that was a short phase, but around the same time, Nixon was getting traction so I ended up buying more than a few of those over the years before getting into vintage. They were actually one of the reasons I went after an industrial design degree – I had hopes of combining interests and working for a skateboard focused watch company. That didn’t quite pan out, but it still led me to a great hobby and education.

Tell us about your first watch purchase.
That depends on how far back we go. I guess the Remington doesn’t really count, so my first wristwatch purchase with my own money would have to be a Nixon. I don’t remember the exact model but I do remember it had an internal fixed bezel which promptly came loose, but that didn’t stop me from wearing it until it was dead. In terms of vintage, my true first was a 1970’s red LED watch that I found at a swap meet, followed quickly by a Tenor Dorly jump hour from the same swap meet. I think it was even the same day, so let’s call that one a tie!

We know you have a particular love of ‘electric’ watches. Tell us more about where this came from.
Funny enough, that LED watch was a catalyst for everything. As some people might be aware, they are temperamental because of their “new” technology so wearing one is a game of patience and determination. I started buying one after another which meant I had to start fixing them if I actually wanted to wear them. At the same time, I was also nursing other beat up cheap mechanical watches back to health as well as starting a serious collection of jump hours. A coworker at Vans (@ethokin) turned out to be a major WIS and he noticed the little seed that was planted in my brain. He actually ended up with a desk next to mine and became my sounding board for all the weird purchases. One day he walked in with a vintage repair book he had found on early electronic (quartz) watches and in it, they had mentioned the earlier electrics like Lip (see above picture). One thing led to another, and before I knew it, I had won an eBay auction for a pile of parts for a Lip Nautic Ski with the Lip R184 movement.

Once it was in a wearable state, it really triggered something inside me. I came to realize that these early electro-mechanical watches sprung to life during a flash-in-the-pan time for innovation. They were created when everything in our daily lives was being looked at with space-age eyes and needed to be upgraded to be modern. Wearing one is like traveling to a time where anything was possible. This is especially true when considering one of the pioneer pieces like Lip, Lord Elgin or Hamilton, where the stories behind their creations bring up the desire to be a fly on the wall and hear those early conversations. “Imagine, gentlemen, a mechanical watch that is powered by a tiny battery instead of a main spring. The future is now!”. I have an original proof ad for the Lord Elgin Electronic, and the sense of wonder is visceral. The watch is second to the magical battery that is going to change watches forever.

It’s this same train of thought that makes me so surprised they aren’t valued more than they are. When you open up the heart of one of these things and see the little contact wires twitching with every balance swing, it’s like a worm hole straight into the 1950’s. Multiple teams of very creative people all over the world, came up with a solution to a problem that no one cared about, all at the same time, and then they raced to be the first ones to bring it to market. And thanks to that desire to fix something that wasn’t broken, we have little pieces of history and design that we can wear every day. And as far as I know, it was a dead end for history as well. You can still wear some modern version of the first manual wind movement ever made, but you can’t just walk into your local shop and pull a new electro-mechanical watch from the shelf. If you want to experience that little “spark” of happiness, you have to go directly to the original. (And just hope that someone didn’t try to pull those little hairs that are always near the balance).

Tell us about a couple of your favourite watches in your current collection.
I have to say the black dial Electro-Chron and skeleton dial Electro-Chron, since they are just so beautiful and uncommon. Everyone always loves the crazy lightning bolt hands on the Electro-Chrons, and they always get so many complements when ever I wear them. On the less pretty side of things, I love the Lord Elgin Electronics since they are in the book of Genesis in the electric watch bible. That watch specifically has so many stories behind what happened to them and how they fell into obscurity. They flopped so hard that only the first edition of The Electric Watch Repair Manual has any info on repairing them, after that they removed the movement entirely from the book. Plus they are as rare as hens’ teeth and should be in a museum instead of on my wrist, but that just makes them all the more fun to wear.

You mentioned other, non-electric, watches earlier. On a wider scale, what are your current favourite pieces that you own and what are you hunting for next?
I recently picked up one of my grail watches which is a Valjoux 72 Benrus Sky Chief, and have been wearing that as much as possible. Otherwise, I’ve really been on a diver kick lately, so my Titus Calypsomatic 7085, Calendar Auto Orient Diver, and Polerouter Sub have all been heavy in the rotation. In the last year or so, I’ve jumped on the Enicar bandwagon so I’ve also really enjoyed swapping between the Super Divette and the Diver 600.

Number one on the hunt list is finding parts for watches I already own but want to actually wear. I have a Gruen Ocean Chief that is so naked without a bezel. I’ve also always wanted an original Certina Ph200M and ever since one of my friends grabbed a Speedmaster, I’ve been slowly starting to think I should really consider adding one to my collection too. Oh, and I don’t think I have every version of the Electro-Chron…. So I’m always looking for those.
What other interests do you have?
I’ve always been very mechanically inclined, so there’s always a good chance something with wheels is being worked on. Right now, I’m in the middle of restoring a vintage Puch Maxi moped for my brother. I also have been refinishing vintage wood machinist toolboxes like Gerstner and Union, and using them to store all my watches, tools and parts at my bench. Otherwise, I still skateboard when I have the time, and also dabble in vintage clothes hunting and resale. It’s almost as addictive as watches with just as many rabbit holes for research!
Check out Daniel on Instagram for more cool content – @moclovflop

Count the lines further on that hold "chloride".

/*
Reaction thermochemistry, computed (isolated molecules, 298.15 K, ±3 kJ/mol)

reaction: type, ΔH (kJ/mol), ΔG (kJ/mol)
Cc1cnn(CCl)n1 + Cl (hydrogen chloride) ⇌ Cc1cnn(C)n1 + ClCl (chlorine): reverse of the chlorination of a saturated carbon, 110, 106
Cc1nn(C)nc1[N+](=O)[O-] + O (water) ⇌ Cc1cnn(C)n1 + O[N+](=O)[O-] (nitric acid): reverse of the nitration of the aromatic ring with nitric acid, 108, 100


# Tautomeric equilibria, calculated (gas phase, 298.15 K, ±1.7 kJ/mol)

| tautomer A | tautomer B | ΔH (A to B) (kJ/mol) | ΔG (A to B) (kJ/mol) |
| --- | --- | --- | --- |
| CSCNC(=O)CF | CSCNC(O)=CF | 120 | 122 |
| CSCNC(=O)CF | CSCN=C(O)CF | 65 | 66 |
| CC(=O)C=C(O)C(N)=O | CC(O)=CC(=O)C(=N)O | 44 | 49 |
| CC(=O)C=C(O)C(N)=O | C=C(O)C=C(O)C(=N)O | 120 | 123 |
| CC(=O)C=C(O)C(N)=O | C=C(O)CC(=O)C(=N)O | 100 | 104 |
| CC(=O)C=C(O)C(N)=O | C=C(O)CC(=O)C(N)=O | 55 | 57 |


**Bond dissociation enthalpies, calculated (isolated molecules, 298.15 K, some bonds left out, from a machine-learned potential, ±2 kJ/mol)**

**C[Si](C)(C)C(=O)C=CC(O)F**

bond: radicals formed; bond dissociation enthalpy (kJ/mol)
C-Si: C[Si](C)C + O=[C]C=CC(O)F; 324
C-H: C[Si](C)(C)C(=O)C=C[C](O)F + [H]; 332
C-O: C[Si](C)(C)C(=O)C=C[CH]F + [OH]; 350
C-F: C[Si](C)(C)C(=O)C=C[CH]O + [F]; 360
C-C: C[Si](C)(C)[C]=O + [CH]=CC(O)F; 363
C-Si: [CH3] + C[Si](C)C(=O)C=CC(O)F; 376
C-C: [CH]=CC(=O)[Si](C)(C)C + O[CH]F; 418
C-H: [CH2][Si](C)(C)C(=O)C=CC(O)F + [H]; 420
C-H: C[Si](C)(C)C(=O)[C]=CC(O)F + [H]; 441
O-H: C[Si](C)(C)C(=O)C=CC([O])F + [H]; 446
C-H: C[Si](C)(C)C(=O)C=[C]C(O)F + [H]; 451

**C[Si](C)(C)C(=O)C=CC(O)S(C)(=O)=O**

C-S: C[Si](C)(C)C(=O)C=C[CH]O + C[S](=O)=O; 167
C-Si: C[Si](C)C + CS(=O)(=O)C(O)C=C[C]=O; 327
C-H: C[Si](C)(C)C(=O)C=C[C](O)S(C)(=O)=O + [H]; 333
C-O: C[Si](C)(C)C(=O)C=C[CH]S(C)(=O)=O + [OH]; 346
C-C: C[Si](C)(C)[C]=O + [CH]=CC(O)S(C)(=O)=O; 371
C-Si: [CH3] + C[Si](C)C(=O)C=CC(O)S(C)(=O)=O; 373
C-C: [CH]=CC(=O)[Si](C)(C)C + CS(=O)(=O)[CH]O; 404
C-H: [CH2][Si](C)(C)C(=O)C=CC(O)S(C)(=O)=O + [H]; 421
C-H: [CH2]S(=O)(=O)C(O)C=CC(=O)[Si](C)(C)C + [H]; 438
C-H: C[Si](C)(C)C(=O)[C]=CC(O)S(C)(=O)=O + [H]; 441
C-H: C[Si](C)(C)C(=O)C=[C]C(O)S(C)(=O)=O + [H]; 450
*/

1